
Rob Pincus Joins Board Of Second Amendment Organization

CHICAGO – Second Amendment Organization is pleased to announce that Rob Pincus has joined our Board of Directors and has accepted the role of Executive Vice President.

Rob brings over twenty years of experience in the Gun Industry and a lifetime as a shooter. Rob is one of the industry’s most vocal leaders. He is both an advocate and an educator. His work with United States Concealed Carry Association, National Rifle Association, National Shooting Sports Foundation, Second Amendment Foundation, Personal Defense Network, I.C.E. Training Company and countless other Pro-Gun-Rights Organizations has influenced millions of American Gun Owners. He has frequently spoken on behalf of responsible gun owners in national and international media. His views are sometimes controversial and often confrontational as he has combated ignorance and negligence around firearms and firearms rights. He understands the need for an assertive, inclusive and rational gun rights organization.

The Second Amendment Organization was founded on a response to the cultural shift that occurred in the US after the vicious killings at Sandy Hook. After that tragedy, an unprecedented number of large corporations, international companies and local business began declaring themselves and their locations as Anti-Gun or “Gun Free Zones”. A few people stood up in opposition to that movement and declared their businesses as Gun Friendly… one of those business was mine. In the wake of that decision, I received a great deal of media attention and was soon joined by other businesses around the county. I saw an opportunity to motivate and celebrate the message of Support for the Second Amendment from businesses outside of the gun industry in a way that had never been done before. I was joined by a few like-minded individuals and started 2AO as a non-profit. Within a few years, we established chapters in over 20 states and had well over 250,000 Businesses Committed to our cause.

Under Rob’s leadership, 2AO plans to expand our efforts and activities. Our Mission is now three fold:
1. To promote a Pro-Second Amendment Attitude in businesses across the United States.
2. To support and educate Grassroots Second Amendment Advocates around the country dealing with issues at the State and Local Levels.
3. To combat Gun Negligence in all forms inside of the community of American Gun Owners.

Our Board has had the utmost respect for Rob Pincus’ work over many years. We are honored to have him join us and we look forward to working with him to accomplish our goals.

Bryan Crosswhite
President & Founder
Second Amendment Organization


10 Responses to “Rob Pincus Joins Board Of Second Amendment Organization”

  1. Stickman says:

    Love him or hate him, you’ve got to admit Pincus get his hands into a lot of different things.


    Rob Pincus is great; just ask him. Maybe he can show you all the techniques he learned not patrolling, nor working as a peace officer. How’s the psych testing going, Rob? Don’t give up; someday you’ll get it!

    • jbgleason says:

      Damn dude!

    • Stickman says:

      I met Pincus one time, and he stated he had no idea who I was while he launched into his impressive credentials to tell me all about himself (I was introduced to him by someone else). I noticed he had no military experience, but that he talked about his LEO experience. However, he didn’t come out and directly say he was a cop.

      I asked him pointedly what academy he had been through, and whether it was one of these college courses, or if it was a real police academy. He admitted he had neither, and no actual credentials or training in the LE field.

      I’m kind of surprised he didn’t pay one of the small police departments to be a “reserve” officer or special commission badge carrier like some of the clowns in the firearm industry have resorted to.

      Mr Pincus has no LE, MIL, or other credentials, and it doesn’t appear he is overly knowledgeable in the field of modern weapons (at least LE or MIL). Then again, this is just my perception of him after a brief talk with him. Once I commented on my background he departed to make talk with people who were probably better suited to him.

    • Jack Griffin says:

# Bond dissociation enthalpies (computed, isolated molecules, 298.15 K, ±0.6 kcal/mol)

## O=C(CCl)Nc1cccc(Br)c1

| bond | radicals formed | bond dissociation enthalpy (kcal/mol) |
| --- | --- | --- |
| C-C | O=[C]Nc1cccc(Br)c1 + [CH2]Cl | 85.4 |
| C-Cl | [CH2]C(=O)Nc1cccc(Br)c1 + [Cl] (chlorine atom) | 79.6 |
| C-N | O=[C]CCl + [NH]c1cccc(Br)c1 | 85.8 |
| C-N | [NH]C(=O)CCl + Brc1c[c]ccc1 | 112.9 |
| C-Br | O=C(CCl)Nc1c[c]ccc1 + [Br] (bromine atom) | 81.8 |
| C-H | O=C([CH]Cl)Nc1cccc(Br)c1 + [H] (hydrogen atom) | 92.9 |
| N-H | O=C(CCl)[N]c1cccc(Br)c1 + [H] (hydrogen atom) | 99.3 |
| C-H | O=C(CCl)Nc1[c]ccc(Br)c1 + [H] (hydrogen atom) | 114.0 |
| C-H | O=C(CCl)Nc1c[c]cc(Br)c1 + [H] (hydrogen atom) | 112.8 |
| C-H | O=C(CCl)Nc1cc[c]c(Br)c1 + [H] (hydrogen atom) | 114.8 |
| C-H | O=C(CCl)Nc1[c]c(Br)ccc1 + [H] (hydrogen atom) | 114.6 |

## O=C(CCl)Nc1cccc(CO)c1

| bond | radicals formed | bond dissociation enthalpy (kcal/mol) |
| --- | --- | --- |
| C-C | O=[C]Nc1cccc(CO)c1 + [CH2]Cl | 85.2 |
| C-Cl | [CH2]C(=O)Nc1cccc(CO)c1 + [Cl] (chlorine atom) | 79.7 |
| C-N | O=[C]CCl + [NH]c1cccc(CO)c1 | 85.6 |
| C-N | [NH]C(=O)CCl + OCc1c[c]ccc1 | 113.3 |
| C-C | O=C(CCl)Nc1c[c]ccc1 + [CH2]O | 99.4 |
| C-O | [CH2]c1cccc(NC(=O)CCl)c1 + [OH] (hydroxyl radical) | 81.6 |
| C-H | O=C([CH]Cl)Nc1cccc(CO)c1 + [H] (hydrogen atom) | 93.0 |
| N-H | O=C(CCl)[N]c1cccc(CO)c1 + [H] (hydrogen atom) | 98.4 |
| C-H | O=C(CCl)Nc1[c]ccc(CO)c1 + [H] (hydrogen atom) | 113.7 |
| C-H | O=C(CCl)Nc1c[c]cc(CO)c1 + [H] (hydrogen atom) | 112.7 |
| C-H | O=C(CCl)Nc1cc[c]c(CO)c1 + [H] (hydrogen atom) | 113.4 |
| C-H | O=C(CCl)Nc1cccc([CH]O)c1 + [H] (hydrogen atom) | 83.1 |
| O-H | [O]Cc1cccc(NC(=O)CCl)c1 + [H] (hydrogen atom) | 104.9 |
| C-H | O=C(CCl)Nc1[c]c(CO)ccc1 + [H] (hydrogen atom) | 114.2 |

## O=C(CCl)Nc1cccc(Cc2ccccc2)c1

| bond | radicals formed | bond dissociation enthalpy (kcal/mol) |
| --- | --- | --- |
| C-C | O=[C]Nc1cccc(Cc2ccccc2)c1 + [CH2]Cl | 85.2 |
| C-Cl | [CH2]C(=O)Nc1cccc(Cc2ccccc2)c1 + [Cl] (chlorine atom) | 79.8 |
| C-N | O=[C]CCl + [NH]c1cccc(Cc2ccccc2)c1 | 85.5 |
| C-N | [NH]C(=O)CCl + [c]1cccc(Cc2ccccc2)c1 | 113.4 |
| C-C | O=C(CCl)Nc1c[c]ccc1 + [CH2]c1ccccc1 (benzyl radical) | 91.0 |
| C-C | [CH2]c1cccc(NC(=O)CCl)c1 + [c]1ccccc1 (phenyl radical) | 90.9 |
| C-H | O=C([CH]Cl)Nc1cccc(Cc2ccccc2)c1 + [H] (hydrogen atom) | 92.9 |
| N-H | O=C(CCl)[N]c1cccc(Cc2ccccc2)c1 + [H] (hydrogen atom) | 98.7 |
| C-H | O=C(CCl)Nc1[c]ccc(Cc2ccccc2)c1 + [H] (hydrogen atom) | 113.6 |
| C-H | O=C(CCl)Nc1c[c]cc(Cc2ccccc2)c1 + [H] (hydrogen atom) | 112.6 |
| C-H | O=C(CCl)Nc1cc[c]c(Cc2ccccc2)c1 + [H] (hydrogen atom) | 113.3 |
| C-H | O=C(CCl)Nc1cccc([CH]c2ccccc2)c1 + [H] (hydrogen atom) | 83.3 |
| C-H | O=C(CCl)Nc1cccc(Cc2[c]cccc2)c1 + [H] (hydrogen atom) | 112.7 |
| C-H | O=C(CCl)Nc1cccc(Cc2c[c]ccc2)c1 + [H] (hydrogen atom) | 112.5 |
| C-H | O=C(CCl)Nc1cccc(Cc2cc[c]cc2)c1 + [H] (hydrogen atom) | 112.9 |
| C-H | O=C(CCl)Nc1[c]c(Cc2ccccc2)ccc1 + [H] (hydrogen atom) | 113.5 |


Isomers (calculated, gas phase, 298.15 K)

**C13H20N4O5S (±1.4 kJ/mol)**

isomer: relative enthalpy (kJ/mol)
CC[C@]1(C)OCCCC[C@]1(C(=O)Oc1nccnn1)S(N)(=O)=O: 0
CC[C@]1(C)OCCCC[C@@]1(C(=O)Oc1nccnn1)S(N)(=O)=O: 7

**C7H12F2OS (±0.9 kJ/mol)**

CO[C@H]1CSC[C@H]1CC(F)F: 0
CO[C@H]1CSC[C@@H]1CC(F)F: 1

**C14H27N3O2S (±4 kJ/mol)**

N[C@H]1CCC[C@H]1[C@H](N[C@@]12CCC[C@@H]1CCC2)S(N)(=O)=O: 0
O=S(=O)(N[C@H]1CCCN1)[C@H]1CC[C@@H]2CCNC[C@H]2CC1: 17
CN[C@H]1CCC[C@@H]2O[C@H](CN)S[C@]12OC1(N)CCCC1: 51
-- end --

      To be fair, he knows he’s a tactical-ized Tony Robbins Crossfit guy (that reality show thing clinched it) and he is comfortable playing to that group. At PEP3 (attend for Ellifritz and Haggard, but stay for Pincus jokes) he specifically stated that his goal was to take n00b civvies and get them shooting from a holster confidently which is the most important demographic to appeal to from a maintain-our-rights standpoint. He’s no more or less silly than all the stoic bearded heroes teaching middle-aged dentists and lawyers to kick doors in full kit at multicam fantasy camp.

      My biggest takeaway was the funny cranky dad nicknames he gave everybody. I still refer to the guys I went with by their Pincus names whenever they mess up at a match or whatever. Solid gold cheese.

      • Stickman says:

        Sounds like you’ve been in his class, did he tell you he was a police officer or military at some point?

        If by “beard heroes”, you mean military and special operations guys, I think there is a massive difference. For those of us who have served, there is little room for the make believe service of those who have not.

        We will have to agree to disagree on that one, but I certainly appreciate your reply.

What follows is simulation data that someone left in the piece.
/*
## Heats of reaction, calculated (gas phase, 298.15 K, ±3 kJ/mol)

reaction,heat of reaction (kJ/mol),ΔG (kJ/mol)
C=C(C)CC=CC(F)F + [H][H] ⇌ CC(C)CC=CC(F)F,-120,-83
C=C(C)CC=CC(F)F + [H][H] ⇌ C=C(C)CCCC(F)F,-126,-88
C=C(C)CC=CC(F)F + C ⇌ C=CCC(=C)C + CC(F)F,9,1
C=C(C)CC=CC(F)F + Br ⇌ C=C(C)CC(Br)CC(F)F,-79,-32
C=C(C)CC=CC(F)F + Br ⇌ CC(C)(Br)CC=CC(F)F,-81,-33
C=C(C)CC=CC(F)F + Cl ⇌ CC(C)(Cl)CC=CC(F)F,-71,-24
C=C(C)CC=CC(F)F + ClCl ⇌ C=C(C)CC=CC(F)(F)Cl + Cl,-123,-119
C=C(C)CC=CC(F)F + ClCl ⇌ C=C(C)C(Cl)C=CC(F)F + Cl,-118,-115

-----

# Reaction enthalpies from bond strengths (calculated, isolated molecules, 298.15 K, bond dissociation enthalpies in kJ/mol, ±2 kJ/mol)

O=CCC=CCS + OO -> O + O=CCC=C(O)CS; broken H-C in O=CCC=CCS 455.3, O-O in OO 209.5; formed H-O in O 496.4, C-O in O=CCC=C(O)CS 466.2; ΔH 664.8 - 962.6 = -297.8 kJ/mol

-----

## Computed bond dissociation enthalpy by substituent (gas phase, 298.15 K, machine-learned potential, ±0.5 kcal/mol)

substituent: molecule | product | bond dissociation enthalpy (kcal/mol)
carbamoyl: NC(=O)c1ccnc(F)c1 | NC(=O)c1[c]c(F)ncc1 + [H] | 113.2
benzyl: Fc1cc(Cc2ccccc2)ccn1 | Fc1[c]c(Cc2ccccc2)ccn1 + [H] | 115.0
hydroxymethyl: OCc1ccnc(F)c1 | OCc1[c]c(F)ncc1 + [H] | 115.0
H: 2-fluoropyridine (Fc1ccccn1) | Fc1[c]cccn1 + [H] | 115.0
methoxy: COc1ccnc(F)c1 | COc1[c]c(F)ncc1 + [H] | 115.2
acetoxy: CC(=O)Oc1ccnc(F)c1 | CC(=O)Oc1[c]c(F)ncc1 + [H] | 115.2
hydroxy: Oc1ccnc(F)c1 | Oc1[c]c(F)ncc1 + [H] | 115.8
methoxycarbonyl: COC(=O)c1ccnc(F)c1 | COC(=O)c1[c]c(F)ncc1 + [H] | 116.1
methylsulfonyl: CS(=O)(=O)c1ccnc(F)c1 | CS(=O)(=O)c1[c]c(F)ncc1 + [H] | 116.5
chloro: Fc1cc(Cl)ccn1 | Fc1[c]c(Cl)ccn1 + [H] | 116.8
fluoro: Fc1ccnc(F)c1 | Fc1[c]c(F)ncc1 + [H] | 117.7
nitro: O=[N+]([O-])c1ccnc(F)c1 | O=[N+]([O-])c1[c]c(F)ncc1 + [H] | 118.1
*/

  3. Stickman says:

    Patrick- You don’t even have to ask him. Its like the old joke of how do you know when a pilot walks in the room…? He tells you.

Unrelated to the article above, a data listing:
<<<
Conformers, computed (isolated molecules, atoms numbered as in the SMILES, hydrogens last, ±0.1 kcal/mol):

CC(=O)[C@@H](Br)Cc1ccccc1:

{"conformer": "1", "shape": "C1-C2-C4-Br5 84°; C2-C4-C6-C7 72°; C4-C6-C7-C8 84°", "relative_energy_kcal_per_mol": 0.00}
{"conformer": "2", "shape": "C1-C2-C4-Br5 -25°; C2-C4-C6-C7 -55°; C4-C6-C7-C8 89°", "relative_energy_kcal_per_mol": 1.01}
{"conformer": "3", "shape": "C1-C2-C4-Br5 72°; C2-C4-C6-C7 174°; C4-C6-C7-C8 100°", "relative_energy_kcal_per_mol": 1.09}
{"conformer": "4", "shape": "C1-C2-C4-Br5 -73°; C2-C4-C6-C7 59°; C4-C6-C7-C8 60°", "relative_energy_kcal_per_mol": 1.34}

CC(=O)[C@@H](Br)Cc1ccco1:

{"conformer": "1", "shape": "C1-C2-C4-Br5 81°; C2-C4-C6-C7 72°; C4-C6-C7-C8 -99°", "relative_energy_kcal_per_mol": 0.00}
{"conformer": "2", "shape": "C1-C2-C4-Br5 74°; C2-C4-C6-C7 178°; C4-C6-C7-C8 120°", "relative_energy_kcal_per_mol": 0.45}
{"conformer": "3", "shape": "C1-C2-C4-Br5 -70°; C2-C4-C6-C7 63°; C4-C6-C7-C8 98°", "relative_energy_kcal_per_mol": 1.08}
{"conformer": "4", "shape": "C1-C2-C4-Br5 -31°; C2-C4-C6-C7 -56°; C4-C6-C7-C8 -93°", "relative_energy_kcal_per_mol": 1.27}
{"conformer": "5", "shape": "C1-C2-C4-Br5 44°; C2-C4-C6-C7 -70°; C4-C6-C7-C8 76°", "relative_energy_kcal_per_mol": 1.95}

CC(=O)[C@@H](C)Br:

{"conformer": "1", "shape": "C1-C2-C4-C5 168°", "relative_energy_kcal_per_mol": 0.00}
{"conformer": "2", "shape": "C1-C2-C4-C5 -51°", "relative_energy_kcal_per_mol": 0.55}

CC(=O)C[C@@H](Br)CC#N:

{"conformer": "1", "shape": "C1-C2-C4-C5 174°; C2-C4-C5-Br6 172°; C4-C5-C7-C8 -51°", "relative_energy_kcal_per_mol": 0.00}
{"conformer": "2", "shape": "C1-C2-C4-C5 -158°; C2-C4-C5-Br6 71°; C4-C5-C7-C8 61°", "relative_energy_kcal_per_mol": 1.05}
{"conformer": "3", "shape": "C1-C2-C4-C5 164°; C2-C4-C5-Br6 -63°; C4-C5-C7-C8 58°", "relative_energy_kcal_per_mol": 1.51}
{"conformer": "4", "shape": "C1-C2-C4-C5 -180°; C2-C4-C5-Br6 169°; C4-C5-C7-C8 177°", "relative_energy_kcal_per_mol": 1.61}
{"conformer": "5", "shape": "C1-C2-C4-C5 150°; C2-C4-C5-Br6 152°; C4-C5-C7-C8 49°", "relative_energy_kcal_per_mol": 2.08}

CC(=O)C[C@@H](Br)CC(C)C:

{"conformer": "1", "shape": "C1-C2-C4-C5 169°; C2-C4-C5-Br6 166°; C4-C5-C7-C8 178°; C5-C7-C8-C9 -56°", "relative_energy_kcal_per_mol": 0.00}
{"conformer": "2", "shape": "C1-C2-C4-C5 -135°; C2-C4-C5-Br6 66°; C4-C5-C7-C8 179°; C5-C7-C8-C9 180°", "relative_energy_kcal_per_mol": 0.24}
{"conformer": "3", "shape": "C1-C2-C4-C5 43°; C2-C4-C5-Br6 59°; C4-C5-C7-C8 179°; C5-C7-C8-C9 -56°", "relative_energy_kcal_per_mol": 1.25}
{"conformer": "4", "shape": "C1-C2-C4-C5 112°; C2-C4-C5-Br6 -65°; C4-C5-C7-C8 58°; C5-C7-C8-C9 -179°", "relative_energy_kcal_per_mol": 1.55}
{"conformer": "5", "shape": "C1-C2-C4-C5 -78°; C2-C4-C5-Br6 172°; C4-C5-C7-C8 177°; C5-C7-C8-C9 -60°", "relative_energy_kcal_per_mol": 1.83}

CC(=O)C[C@@H](Br)CC(F)(F)F:

{"conformer": "1", "shape": "C1-C2-C4-C5 165°; C2-C4-C5-Br6 173°; C4-C5-C7-C8 -43°; C5-C7-C8-F9 69°", "relative_energy_kcal_per_mol": 0.00}
{"conformer": "2", "shape": "C1-C2-C4-C5 -150°; C2-C4-C5-Br6 68°; C4-C5-C7-C8 70°; C5-C7-C8-F9 -69°", "relative_energy_kcal_per_mol": 0.08}
{"conformer": "3", "shape": "C1-C2-C4-C5 169°; C2-C4-C5-Br6 -66°; C4-C5-C7-C8 61°; C5-C7-C8-F9 50°", "relative_energy_kcal_per_mol": 0.42}
{"conformer": "4", "shape": "C1-C2-C4-C5 176°; C2-C4-C5-Br6 168°; C4-C5-C7-C8 169°; C5-C7-C8-F9 -167°", "relative_energy_kcal_per_mol": 0.57}
>>>
Back to the article.

  4. Bobby Denard says:

    His LinkedIn bio shows the following:

    Patrol Officer
    Winchester Police Department
    1999 – 2001
    2 yrs
    Patrol, Weed & Seed Officer, Crime Prevention Officer, S.O.T.

    United States Army Reserve
    2 LT
    United States Army Reserve
    1994 – 1997
    3 yrs
    Commissioned 2LT 10/04
    Assigned IRR
    Honorable Discharge, 1997
    The rest is teaching or entrepreneurial gigs.


    Call me cynical, but why do I get the feeling the 2nd Amendment Organization serves mostly to pay its executives and board members?

    It made the news when it was founded in 2014. It’s website had one blog post that year and was dormant until 2018. There’s not much online about the 2nd AO between 2015 and 2018. Maybe they are gearing up to actually do something?

    • Stickman says:


      Interesting, he was clear when talking to me (with my creds flipped onto the table) that he had never been a police officer. Two years seems odd, and I would be interested to know the full story.

      Regarding his possible Army service, I have never heard of someone being a second LT for 3 years. Then again, if you aren’t making 1st LT within 18-24 months (branch dependent), it may explain the abbreviated timeline for departing the service.

  5. TM says:

    When I trained with him all he did was talk trash about other firearms trainers, companies, and organizations. He wouldn’t use names, they all had a nick-names. He also didn’t fire one round or handle a loaded firearm. Rumors of a domestic assault charge were abound. I would rank him very low on the instructor scale and did not perceive him as professional.

    Here’s to hoping he’s an effective board member. His training was/is crap.

    At least he’s pro 2nd Amendment.